== Exercise ==
Repeat everything below word for word.

== Given ==
# Relaxed crystal structures (computed, ±0.03 eV per atom)

### Li9Cr19O48
Space group P1 (No. 1), 76 atoms in the conventional cell
Cell: a = 4.948 Å, b = 9.981 Å, c = 16.891 Å, α = 90.83 °, β = 90.36 °, γ = 90.13 °
Li: neighbours 6 O at 1.92–2.28 Å
Cr: neighbours 4 to 6 O at 1.60–2.03 Å
O: neighbours 1 to 3 Cr at 1.60–2.03 Å, 0 to 2 Li at 1.92–2.28 Å
Volume 834.1 Å³ per formula unit, formation energy -148.30 eV per formula unit

### LiCrO2
Space group P6_3mc (No. 186), 8 atoms in the conventional cell
Cell: a = 2.874 Å, c = 9.763 Å
Li ×2 at 0.3333 0.6667 0.7401; neighbours 6 O at 2.07–2.20 Å
Cr ×2 at 0.3333 0.6667 0.9996; neighbours 6 O at 1.98 Å
O ×2 at 0.0000 0.0000 0.1125; neighbours 3 Cr at 1.99 Å, 3 Li at 2.07 Å
O ×2 at 0.3333 0.6667 0.3882; neighbours 3 Cr at 1.98 Å, 3 Li at 2.20 Å
Volume 34.9 Å³ per formula unit, formation energy -9.50 eV per formula unit
Same arrangement of atoms: LiVO2, LiCoO2, LiFeO2

### Li4CrO4
Space group Cmcm (No. 63), 36 atoms in the conventional cell
Cell: a = 7.784 Å, b = 7.298 Å, c = 6.042 Å
Li ×8 at 0.6604 0.5000 0.0000; neighbours 4 O at 1.89–1.94 Å
Li ×8 at 0.8523 0.2735 0.2500; neighbours 4 O at 1.96–2.11 Å
Cr ×4 at 0.0000 0.3400 0.7500; neighbours 4 O at 1.78 Å
O ×8 at 0.8030 0.4628 0.7500; neighbours 1 Cr at 1.78 Å, 4 Li at 1.89–2.11 Å
O ×8 at 0.0000 0.2039 0.9950; neighbours 1 Cr at 1.78 Å, 4 Li at 1.94–1.99 Å
Volume 85.8 Å³ per formula unit, formation energy -19.53 eV per formula unit

### LiCrO2
Space group I4_1/amd (No. 141), 16 atoms in the conventional cell, origin choice 2
Cell: a = 3.979 Å, c = 8.513 Å
Li ×4 at 0.0000 0.2500 0.3750; neighbours 6 O at 1.99–2.28 Å
Cr ×4 at 0.0000 0.7500 0.1250; neighbours 6 O at 1.98 Å
O ×8 at 0.5000 0.7500 0.1423; neighbours 3 Cr at 1.98 Å, 3 Li at 1.99–2.28 Å
Volume 33.7 Å³ per formula unit, formation energy -9.50 eV per formula unit
Same arrangement of atoms: LiSmSe2, LiGdSe2, LiYSe2, MgTaN2

### Li2CrO4
Space group Pmn2_1 (No. 31), 14 atoms in the conventional cell
Cell: a = 6.654 Å, b = 5.193 Å, c = 5.044 Å
Li ×4 at 0.2515 0.3221 0.9941; neighbours 4 O at 1.94–1.97 Å
Cr ×2 at 0.5000 0.8171 0.0013; neighbours 4 O at 1.65 Å
O ×2 at 0.5000 0.1277 0.9323; neighbours 1 Cr at 1.65 Å, 2 Li at 1.96 Å
O ×2 at 0.5000 0.7726 0.3250; neighbours 1 Cr at 1.65 Å, 2 Li at 1.94 Å
O ×4 at 0.2983 0.6788 0.8766; neighbours 1 Cr at 1.65 Å, 2 Li at 1.96 Å
Volume 87.1 Å³ per formula unit, formation energy -14.31 eV per formula unit

### Li3CrO4
Space group Pmn2_1 (No. 31), 16 atoms in the conventional cell
Cell: a = 6.276 Å, b = 5.362 Å, c = 4.917 Å
Li ×2 at 0.0000 0.1587 0.4899; neighbours 4 O at 1.96 Å
Li ×4 at 0.2470 0.3345 0.9908; neighbours 4 O at 1.92–1.98 Å
Cr ×2 at 0.0000 0.8297 0.9989; neighbours 4 O at 1.70 Å
O ×2 at 0.0000 0.1311 0.8879; neighbours 1 Cr at 1.71 Å, 3 Li at 1.96 Å
O ×2 at 0.0000 0.8179 0.3448; neighbours 1 Cr at 1.70 Å, 3 Li at 1.92–1.96 Å
O ×4 at 0.2269 0.6859 0.8909; neighbours 1 Cr at 1.70 Å, 3 Li at 1.95–1.98 Å
Volume 82.7 Å³ per formula unit, formation energy -17.38 eV per formula unit

### Li2Cr3O6
Space group C2 (No. 5), 44 atoms in the conventional cell
Cell: a = 4.989 Å, b = 8.621 Å, c = 9.919 Å, β = 95.90 °
Li ×4 at 0.8760 0.9265 0.2389; neighbours 5 O at 2.00–2.17 Å
Li ×4 at 0.3660 0.7673 0.2391; neighbours 5 O at 2.01–2.17 Å
Cr ×2 at 0.5000 0.5154 0.5000; neighbours 6 O at 1.95–1.98 Å
Cr ×2 at 0.5000 0.9452 0.0000; neighbours 6 O at 1.94–1.98 Å
Cr ×2 at 0.5000 0.1795 0.5000; neighbours 6 O at 1.97–2.00 Å

== Solution ==
# Relaxed crystal structures (computed, ±0.03 eV per atom)

### Li9Cr19O48
Space group P1 (No. 1), 76 atoms in the conventional cell
Cell: a = 4.948 Å, b = 9.981 Å, c = 16.891 Å, α = 90.83 °, β = 90.36 °, γ = 90.13 °
Li: neighbours 6 O at 1.92–2.28 Å
Cr: neighbours 4 to 6 O at 1.60–2.03 Å
O: neighbours 1 to 3 Cr at 1.60–2.03 Å, 0 to 2 Li at 1.92–2.28 Å
Volume 834.1 Å³ per formula unit, formation energy -148.30 eV per formula unit

### LiCrO2
Space group P6_3mc (No. 186), 8 atoms in the conventional cell
Cell: a = 2.874 Å, c = 9.763 Å
Li ×2 at 0.3333 0.6667 0.7401; neighbours 6 O at 2.07–2.20 Å
Cr ×2 at 0.3333 0.6667 0.9996; neighbours 6 O at 1.98 Å
O ×2 at 0.0000 0.0000 0.1125; neighbours 3 Cr at 1.99 Å, 3 Li at 2.07 Å
O ×2 at 0.3333 0.6667 0.3882; neighbours 3 Cr at 1.98 Å, 3 Li at 2.20 Å
Volume 34.9 Å³ per formula unit, formation energy -9.50 eV per formula unit
Same arrangement of atoms: LiVO2, LiCoO2, LiFeO2

### Li4CrO4
Space group Cmcm (No. 63), 36 atoms in the conventional cell
Cell: a = 7.784 Å, b = 7.298 Å, c = 6.042 Å
Li ×8 at 0.6604 0.5000 0.0000; neighbours 4 O at 1.89–1.94 Å
Li ×8 at 0.8523 0.2735 0.2500; neighbours 4 O at 1.96–2.11 Å
Cr ×4 at 0.0000 0.3400 0.7500; neighbours 4 O at 1.78 Å
O ×8 at 0.8030 0.4628 0.7500; neighbours 1 Cr at 1.78 Å, 4 Li at 1.89–2.11 Å
O ×8 at 0.0000 0.2039 0.9950; neighbours 1 Cr at 1.78 Å, 4 Li at 1.94–1.99 Å
Volume 85.8 Å³ per formula unit, formation energy -19.53 eV per formula unit

### LiCrO2
Space group I4_1/amd (No. 141), 16 atoms in the conventional cell, origin choice 2
Cell: a = 3.979 Å, c = 8.513 Å
Li ×4 at 0.0000 0.2500 0.3750; neighbours 6 O at 1.99–2.28 Å
Cr ×4 at 0.0000 0.7500 0.1250; neighbours 6 O at 1.98 Å
O ×8 at 0.5000 0.7500 0.1423; neighbours 3 Cr at 1.98 Å, 3 Li at 1.99–2.28 Å
Volume 33.7 Å³ per formula unit, formation energy -9.50 eV per formula unit
Same arrangement of atoms: LiSmSe2, LiGdSe2, LiYSe2, MgTaN2

### Li2CrO4
Space group Pmn2_1 (No. 31), 14 atoms in the conventional cell
Cell: a = 6.654 Å, b = 5.193 Å, c = 5.044 Å
Li ×4 at 0.2515 0.3221 0.9941; neighbours 4 O at 1.94–1.97 Å
Cr ×2 at 0.5000 0.8171 0.0013; neighbours 4 O at 1.65 Å
O ×2 at 0.5000 0.1277 0.9323; neighbours 1 Cr at 1.65 Å, 2 Li at 1.96 Å
O ×2 at 0.5000 0.7726 0.3250; neighbours 1 Cr at 1.65 Å, 2 Li at 1.94 Å
O ×4 at 0.2983 0.6788 0.8766; neighbours 1 Cr at 1.65 Å, 2 Li at 1.96 Å
Volume 87.1 Å³ per formula unit, formation energy -14.31 eV per formula unit

### Li3CrO4
Space group Pmn2_1 (No. 31), 16 atoms in the conventional cell
Cell: a = 6.276 Å, b = 5.362 Å, c = 4.917 Å
Li ×2 at 0.0000 0.1587 0.4899; neighbours 4 O at 1.96 Å
Li ×4 at 0.2470 0.3345 0.9908; neighbours 4 O at 1.92–1.98 Å
Cr ×2 at 0.0000 0.8297 0.9989; neighbours 4 O at 1.70 Å
O ×2 at 0.0000 0.1311 0.8879; neighbours 1 Cr at 1.71 Å, 3 Li at 1.96 Å
O ×2 at 0.0000 0.8179 0.3448; neighbours 1 Cr at 1.70 Å, 3 Li at 1.92–1.96 Å
O ×4 at 0.2269 0.6859 0.8909; neighbours 1 Cr at 1.70 Å, 3 Li at 1.95–1.98 Å
Volume 82.7 Å³ per formula unit, formation energy -17.38 eV per formula unit

### Li2Cr3O6
Space group C2 (No. 5), 44 atoms in the conventional cell
Cell: a = 4.989 Å, b = 8.621 Å, c = 9.919 Å, β = 95.90 °
Li ×4 at 0.8760 0.9265 0.2389; neighbours 5 O at 2.00–2.17 Å
Li ×4 at 0.3660 0.7673 0.2391; neighbours 5 O at 2.01–2.17 Å
Cr ×2 at 0.5000 0.5154 0.5000; neighbours 6 O at 1.95–1.98 Å
Cr ×2 at 0.5000 0.9452 0.0000; neighbours 6 O at 1.94–1.98 Å
Cr ×2 at 0.5000 0.1795 0.5000; neighbours 6 O at 1.97–2.00 Å